Lightweight Container Life Cycle
My talk at JavaZone went surprisingly well. The fact that the projector went dead and that I was planning on opening with a demo raised my pulse, but I felt I managed to get my message across and that people were happy.
The talk was about how we use Jetty to manage the full deployment life cycle of our application. I explained how we had implemented this and what problems we had solved. Here’s a quick summary of our life cycle process:
- Test. All development activities should start with a test. For my presentation, I used an example of an embedded integration test
- Check in. All code should of course reside in a repository.
- Continuous Integration. Every check in is built and tested on our build server. The result is pushed up to our artifact repository (in our case, using Maven). We use hudson.
- Continuous Deployment. We have test servers use cron to poll for updates in the artifact repository, and automatically install the latest version. We check Maven’s metadata.xml to find out whether there’s a new version available.
- Release: After more testing procedures in the continuous deployment environment, the software is tagged as a stable release. We use maven-release-plugin for this.
- Preproduction: The tagged software is deployed to a staging environment for further verification. Since we package everything into a zip file in the Maven repository, this is a very simple process, requiring no special installation on our servers.
Unrelated to the page above, a table of results:
<<<
Calculated positions (Å), a relaxed molecule. Atoms in no particular order

H1: at (1.796, -0.548, -4.401)
Cl2: at (2.086, -3.186, -5.402)
C3: at (0.552, -1.669, -1.436)
H4: at (-0.296, 4.211, 4.525)
H5: at (2.006, -0.911, 0.823)
C6: at (1.079, -3.512, -2.919)
H7: at (-2.499, 2.647, 4.915)
C8: at (1.081, -0.381, 0.626)
C9: at (0.604, -3.033, -1.701)
C10: at (1.462, -1.236, -3.638)
C11: at (1.502, -2.605, -3.878)
C12: at (0.988, -0.778, -2.418)
H13: at (-0.028, 2.597, 0.249)
H14: at (-2.605, 1.060, 2.672)
C15: at (0.021, -1.143, -0.114)
H16: at (1.119, -4.571, -3.123)
C17: at (-1.212, -0.314, -0.336)
H18: at (0.269, -3.737, -0.949)
H19: at (-2.271, 1.479, -0.136)
C20: at (-1.825, 2.646, 4.078)
C21: at (-1.351, 0.946, 0.071)
C22: at (-1.883, 1.821, 2.906)
H23: at (0.950, 0.286, -2.223)
H24: at (-2.018, -0.790, -0.885)
H25: at (1.759, 1.365, 1.563)
C26: at (-0.740, 3.440, 3.924)
C27: at (0.951, 0.882, 1.030)
H28: at (-0.256, -2.019, 0.482)
C29: at (-0.828, 2.183, 2.134)
C30: at (-0.295, 1.700, 0.822)
O31: at (-0.116, 3.175, 2.742)

Bonds of each atom but hydrogen, with their lengths:
Cl2: C11 1.732
C3: C9 1.390, C12 1.396, C15 1.519
C6: C9 1.392, C11 1.386, H16 1.079
C8: H5 1.084, C15 1.501, C27 1.332
C9: C3 1.390, C6 1.392, H18 1.083
C10: H1 1.080, C11 1.390, C12 1.387
C11: Cl2 1.732, C6 1.386, C10 1.390
C12: C3 1.396, C10 1.387, H23 1.082
C15: C3 1.519, C8 1.501, C17 1.502, H28 1.095
C17: C15 1.502, C21 1.331, H24 1.085
C20: H7 1.075, C22 1.434, C26 1.353
C21: C17 1.331, H19 1.083, C30 1.499
C22: H14 1.075, C20 1.434, C29 1.356
C26: H4 1.074, C20 1.353, O31 1.363
C27: C8 1.332, H25 1.082, C30 1.505
C29: C22 1.356, C30 1.496, O31 1.364
C30: H13 1.097, C21 1.499, C27 1.505, C29 1.496
O31: C26 1.363, C29 1.364

Double bonds: C8=C27, C17=C21
Aromatic bonds: C3:C9, C3:C12, C6:C9, C6:C11, C10:C11, C10:C12, C20:C22, C20:C26, C22:C29, C26:O31, C29:O31

SMILES: Clc1ccc([C@H]2C=C[C@H](c3ccco3)C=C2)cc1

Atoms in the order of the SMILES: Cl2, C11, C6, C9, C3, C15, C8, C27, C30, C29, C22, C20, C26, O31, C21, C17, C12, C10
>>>
- Production: The software and routines are identical to the preproduction environment. The few variations between environments are handled through various mechanisms like Spring’s FactoryBean, which enable us to deploy the exact same software to production as we tested. No files are replaced.
The most important point I wanted to get across was that we don’t want to deploy into an application server. We want our application to contain the a server and everything else it needs to run. When I spoke to people after my presentation, I could split people into a few distinct groups: Some people were using fairly light weight solutions, and the solution I showed was not very special. However, several people from “enterprisey” organizations like mine were very interested. What garnered the most interest was how we had addressed the organizational resistance to a non-mainstream solution. It also seems like people using some application servers had much less severe experience from our own. In a way, WebSphere helped us out by being so utterly useless that we ended up throwing the whole concept of application servers out of the window. If our application server has been less broken, we might’ve decided to stick with it for even longer. For future reference, I will focus on answering two questions: If you have a light weight solution, how do you create a rigorous process around using it, and if you want a light weight solution, how do you deal with the organizational issues of doing so.
Zsolt Szász - Sep 16, 2007
This is a fairly similar setup to what we are using. Jetty is great, and if you want to get even more lightweight, check out a servlet container with a mere 166 KByte footprint. We use it during development.
Btw, how what software did you use to draw the diagram in your post? I like its informal style.
Johannes Brodwall - Sep 16, 2007
I’ve heard about Winstone from several sources now. I guess I’ll have to check it out.
The diagrams are drawn using Corel Grafigo on a tablet PC. It is basically just freehand. (To be honest, my wife helped me draw it)